STUDY: The mRNA Shot is Dangerous



Vaccines’ Are ‘Far More’ Dangerous than Covid, Study Warns​

Notably, the researchers state that it would be more accurate to refer to “mRNA vaccines” as “modified mRNA gene therapies” or “modmRNA” shots.

In the “Abstract” section of the study’s paper, the researchers write:

“The COVID-19 modified mRNA (modmRNA) lipid nanoparticle-based ‘vaccines’ are not classical antigen-based vaccines but instead prodrugs informed by gene therapy technology.”

They found that the modmRNA injections carry such a high risk of dangerous adverse events, that it would be safer to catch the virus without being vaccinated than to take one of the shots.

The study categorizes the principal adverse events associated with the mRNA products with a brief systems-based synopsis of each of the six domains of potential harm:

  1. cardiovascular
  2. neurological
  3. hematologic
  4. immunological
  5. oncological
  6. reproductive
They found that the Covid modmRNA shots dramatically increase the risk of becoming severely ill or dying from potentially fatal conditions such as cancer or heart failure.

Not a peer reviewed scientific journal. It is an oasis for quacks. The editor in chief is a LINGUISTICS PhD. Utter nonsense. Again you are too lazy to research your sources.

You need to stop being lazy and making us intelligent people do your homework. There are a dozen red flags in the description of how to submit.

THIS IS NOT A STUDY. Studies have a methodology and results. This is a conspiracy laced opinion piece.
They demanded that kids get injected with this stuff, for no rational reason at all re COVID.....maybe this was all about something else.

Vaccines’ Are ‘Far More’ Dangerous than Covid, Study Warns​

Notably, the researchers state that it would be more accurate to refer to “mRNA vaccines” as “modified mRNA gene therapies” or “modmRNA” shots.

In the “Abstract” section of the study’s paper, the researchers write:

“The COVID-19 modified mRNA (modmRNA) lipid nanoparticle-based ‘vaccines’ are not classical antigen-based vaccines but instead prodrugs informed by gene therapy technology.”

They found that the modmRNA injections carry such a high risk of dangerous adverse events, that it would be safer to catch the virus without being vaccinated than to take one of the shots.

The study categorizes the principal adverse events associated with the mRNA products with a brief systems-based synopsis of each of the six domains of potential harm:

  1. cardiovascular
  2. neurological
  3. hematologic
  4. immunological
  5. oncological
  6. reproductive
They found that the Covid modmRNA shots dramatically increase the risk of becoming severely ill or dying from potentially fatal conditions such as cancer or heart failure.

Ummm, from what I can gather, the journal this is published in: The International Journal of Vaccine Theory, Practice and Research is an anti-vax outlet. So you might want to look for something that comes from an ESTABLISHED and TRUSTED source of information.

Unless you are just looking to confirm your bias.

Also: the second author there, Dr. Senneff, is a COMPUTER SCIENTIST, not a virologist. Funny but she also is associated with the JOURNAL as well. Funny that. So far it reeks to high heaven.

PLUS: there's like a 0.0000000000% chance that YOU will be able to read the article and find the questionable bits because you are not a virologist yourself. So all you will be doing is finding an ANTIVAX publication publishing an ANTIVAX paper by people not all of whom are actual VIROLOGISTS. In fact most of them (except Ms. Seneff) appear to work at the McCullough Foundation which, if you go on their webpage almost IMMEDIATELY starts going on about the "deep state".

Long story short: FIND BETTER SCIENCE.
Ummm, from what I can gather, the journal this is published in: The International Journal of Vaccine Theory, Practice and Research is an anti-vax outlet. So you might want to look for something that comes from an ESTABLISHED and TRUSTED source of information.

Unless you are just looking to confirm your bias.

Also: the second author there, Dr. Senneff, is a COMPUTER SCIENTIST, not a virologist. Funny but she also is associated with the JOURNAL as well. Funny that. So far it reeks to high heaven.

PLUS: there's like a 0.0000000000% chance that YOU will be able to read the article and find the questionable bits because you are not a virologist yourself. So all you will be doing is finding an ANTIVAX publication publishing an ANTIVAX paper by people not all of whom are actual VIROLOGISTS. In fact most of them (except Ms. Seneff) appear to work at the McCullough Foundation which, if you go on their webpage almost IMMEDIATELY starts going on about the "deep state".

Long story short: FIND BETTER SCIENCE.
You are a science denier.
You are a science denier.

Actually no. I'm a scientist. Normally I wouldn't go immediately for questioning the nature of the journal but if the second author is the editor of a journal set up for anti-vaxxers and most of the people don't appear to be virologists I just sort of felt that you might want to choose better.

I'm not a virologist and I know you aren't either. So why go for the most biased and potentially contaminated research just to confirm your bias? Why not go for GOOD science?
Actually no. I'm a scientist. Normally I wouldn't go immediately for questioning the nature of the journal but if the second author is the editor of a journal set up for anti-vaxxers and most of the people don't appear to be virologists I just sort of felt that you might want to choose better.

I'm not a virologist and I know you aren't either. So why go for the most biased and potentially contaminated research just to confirm your bias? Why not go for GOOD science?
The viologists have been wrong about COVID and the Jabs almost 100% of the time.
Not a peer reviewed scientific journal. It is an oasis for quacks. The editor in chief is a LINGUISTICS PhD. Utter nonsense. Again you are too lazy to research your sources.

You need to stop being lazy and making us intelligent people do your homework. There are a dozen red flags in the description of how to submit.

THIS IS NOT A STUDY. Studies have a methodology and results. This is a conspiracy laced opinion piece.
Any leftist one converses with does not accept anything reported by any alternative media source. They are the perfect subjects for the deep state. Complete automatons. Complete brainwashed.
Any leftist one converses with does not accept anything reported by any alternative media source. They are the perfect subjects for the deep state. Complete automatons. Complete brainwashed.

Actually the funny thing is: without proper controls and gatekeepers a lot of bad information could make it out to the public. So, in reality, those of us who actually ARE scientists know that you have to vet the sources of your information. You can't just accept something because it is in print.

You can be forgiven for not knowing the value of peer review having never been a peer reviewer or have your work peer reviewed but it is a valuable and important aspect of how to know where the good science is.

If you like trash, why bother with journals at all? Why not just go ask homeless folks for their opinions?

Request:
How many lines further on contain "cc2"?

Material:
'''
Enthalpies of homolysis (computed, isolated molecules, 298.15 K, ±0.5 kcal/mol)

N#Cc1ccc(-c2ccccc2)nn1

| bond | radicals formed | enthalpy of homolysis (kcal/mol) |
| --- | --- | --- |
| C-H | N#Cc1c[c]c(-c2ccccc2)nn1 + [H] (hydrogen atom) | 110.6 |
| C-H | N#Cc1ccc(-c2[c]cccc2)nn1 + [H] (hydrogen atom) | 111.5 |
| C-H | N#Cc1[c]cc(-c2ccccc2)nn1 + [H] (hydrogen atom) | 112.6 |
| C-H | N#Cc1ccc(-c2c[c]ccc2)nn1 + [H] (hydrogen atom) | 113.0 |
| C-H | N#Cc1ccc(-c2cc[c]cc2)nn1 + [H] (hydrogen atom) | 113.1 |
| C-C | N#Cc1cc[c]nn1 + [c]1ccccc1 (phenyl radical) | 117.2 |
| C-C | [C]#N + [c]1ccc(-c2ccccc2)nn1 | 126.5 |

N#Cc1ccc(Br)nn1

| bond | radicals formed | enthalpy of homolysis (kcal/mol) |
| --- | --- | --- |
| C-Br | N#Cc1cc[c]nn1 + [Br] (bromine atom) | 77.7 |
| C-H | N#Cc1[c]cc(Br)nn1 + [H] (hydrogen atom) | 113.1 |
| C-H | N#Cc1c[c]c(Br)nn1 + [H] (hydrogen atom) | 113.4 |
| C-C | [C]#N + Brc1cc[c]nn1 | 125.4 |

N#Cc1ccc(C=O)nn1

| bond | radicals formed | enthalpy of homolysis (kcal/mol) |
| --- | --- | --- |
| C-H | N#Cc1ccc([C]=O)nn1 + [H] (hydrogen atom) | 94.6 |
| C-C | N#Cc1cc[c]nn1 + [CH]=O (formyl radical) | 94.7 |
| C-H | N#Cc1[c]cc(C=O)nn1 + [H] (hydrogen atom) | 113.4 |
| C-H | N#Cc1c[c]c(C=O)nn1 + [H] (hydrogen atom) | 114.6 |
| C-C | [C]#N + O=Cc1cc[c]nn1 | 125.0 |

N#Cc1ccc(CO)nn1

| bond | radicals formed | enthalpy of homolysis (kcal/mol) |
| --- | --- | --- |
| C-H | N#Cc1ccc([CH]O)nn1 + [H] (hydrogen atom) | 78.0 |
| C-O | [CH2]c1ccc(C#N)nn1 + [OH] (hydroxyl radical) | 83.3 |
| C-C | N#Cc1cc[c]nn1 + [CH2]O | 99.6 |
| O-H | N#Cc1ccc(C[O])nn1 + [H] (hydrogen atom) | 106.0 |
| C-H | N#Cc1c[c]c(CO)nn1 + [H] (hydrogen atom) | 112.3 |
| C-H | N#Cc1[c]cc(CO)nn1 + [H] (hydrogen atom) | 113.1 |
| C-C | [C]#N + OCc1cc[c]nn1 | 125.7 |

N#Cc1ccc(Cl)nn1

| bond | radicals formed | enthalpy of homolysis (kcal/mol) |
| --- | --- | --- |
| C-Cl | N#Cc1cc[c]nn1 + [Cl] (chlorine atom) | 93.0 |
| C-H | N#Cc1[c]cc(Cl)nn1 + [H] (hydrogen atom) | 113.3 |
| C-H | N#Cc1c[c]c(Cl)nn1 + [H] (hydrogen atom) | 113.6 |
| C-C | [C]#N + Clc1cc[c]nn1 | 125.6 |

N#Cc1ccc(F)nn1

| bond | radicals formed | enthalpy of homolysis (kcal/mol) |
| --- | --- | --- |
| C-H | N#Cc1[c]cc(F)nn1 + [H] (hydrogen atom) | 113.6 |
| C-H | N#Cc1c[c]c(F)nn1 + [H] (hydrogen atom) | 114.1 |
| C-F | N#Cc1cc[c]nn1 + [F] (fluorine atom) | 125.7 |
| C-C | [C]#N + Fc1cc[c]nn1 | 125.9 |
'''

Reply:
7